**Material**
____________
# Conformers of O=C(O)[C@@H]1CCC[C@@H](/C=N\O)CCC1, computed (gas phase, atoms numbered as in the SMILES, hydrogens last, ±0.4 kJ/mol)

conformer	shape	energy above the lowest (kJ/mol)
1	O1-C2-O3-H15 -1°; O1-C2-C4-C5 111°; C7-C8-C9-N10 -73°; C9-N10-O11-H25 -178°	0.0
2	O1-C2-O3-H15 1°; O1-C2-C4-C5 18°; C7-C8-C9-N10 -152°; C9-N10-O11-H25 179°	2.7
3	O1-C2-O3-H15 0°; O1-C2-C4-C5 -120°; C7-C8-C9-N10 -73°; C9-N10-O11-H25 -178°	4.0
4	O1-C2-O3-H15 0°; O1-C2-C4-C5 -97°; C7-C8-C9-N10 -72°; C9-N10-O11-H25 -179°	4.3
5	O1-C2-O3-H15 1°; O1-C2-C4-C5 30°; C7-C8-C9-N10 66°; C9-N10-O11-H25 180°	9.0
____________

**Request**
Give each line before this that contains "C7-C8-C9-N10".

**Reply**
1	O1-C2-O3-H15 -1°; O1-C2-C4-C5 111°; C7-C8-C9-N10 -73°; C9-N10-O11-H25 -178°	0.0
2	O1-C2-O3-H15 1°; O1-C2-C4-C5 18°; C7-C8-C9-N10 -152°; C9-N10-O11-H25 179°	2.7
3	O1-C2-O3-H15 0°; O1-C2-C4-C5 -120°; C7-C8-C9-N10 -73°; C9-N10-O11-H25 -178°	4.0
4	O1-C2-O3-H15 0°; O1-C2-C4-C5 -97°; C7-C8-C9-N10 -72°; C9-N10-O11-H25 -179°	4.3
5	O1-C2-O3-H15 1°; O1-C2-C4-C5 30°; C7-C8-C9-N10 66°; C9-N10-O11-H25 180°	9.0

Items where Division is "Computing > Intelligent Sound and Music Systems (ISMS)"

- Goldsmiths Departments, Centres and Research Units (28542)
- Computing (2382)
- Intelligent Sound and Music Systems (ISMS) (33)
- Computing (2382)
Number of items at this level: 33.
Crawford, Tim.
Luise Gottsched: Lute-playing heroine of her Age.
In: Andreas Schlegel, ed.
... in der verlorene Paradies: Festschrift in memoriam Annette Otterstedt.
Menziken, Switzerland: The Lute Corner, pp. 224-279.
ISBN 9783952323243
[Book Section]
Weigl, David M.; Lewis, David; Crawford, Tim; Knopke, Ian and Page, Kevin R..
On providing semantic alignment and unified access to music library metadata.
International Journal on Digital Libraries, 20(1),
pp. 25-47.
ISSN 1432-5012
Hanke, Michael; Dinga, Richard; Christian, Häusler; Guntupalli, J. Swaroop; Casey, Michael A.; Kaule, Falko R. and Stadler, Jörg.
High-resolution 7-Tesla fMRI data on the perception of musical genres – an extension to the studyforrest dataset.
F1000Research, 4,
ISSN 2046-1402
Crawford, Tim; Fields, Ben; Lewis, David and Page, Kevin R..
'Explorations in Linked Data practice for early music corpora'.
In: Digital Libraries 2014. London, United Kingdom 8 - 12 September 2014.
[Conference or Workshop Item]
Müllensiefen, Daniel; Baker, David; Rhodes, Christophe; Crawford, Tim and Dreyfus, Laurence.
'Recognition of leitmotives in Richard Wagner's music: chroma distance and listener expertise'.
In: European Conference on Data Analysis. Bremen, Germany 2 - 4 July 2014.
[Conference or Workshop Item]
Rhodes, Christophe; Crawford, Tim and d'Inverno, Mark.
'Duplicate detection in facsimile scans of early printed music'.
In: European Conference on Data Analysis. Bremen, Germany 2 - 4 July 2014.
[Conference or Workshop Item]
Sarroff, Andy and Casey, Michael A..
Musical Audio Synthesis Using Autoencoding Neural Nets.
Proceedings of the International Society for Music Information Retrieval Conference (ISMIR2014),
Proutskova, Polina; Rhodes, Christophe; Crawford, Tim and Wiggins, Geraint.
Breathy, Resonant, Pressed - Automatic Detection Of Phonation Mode From Audio Recordings of Singing.
Journal of New Music Research, 42(2),
pp. 171-186.
ISSN 0929-8215
Whorley, Raymond Peter; Rhodes, Christophe; Wiggins, Geraint and Pearce, Marcus T..
'Harmonising Melodies: Why do we add the bass line first?'.
In: International Conference on Computational Creativity. Sydney, Australia.
[Conference or Workshop Item]
Whorley, Raymond; Rhodes, Christophe; Wiggins, Geraint and Pearce, Marcus.
Multiple Viewpoint Systems: Time Complexity and the Construction of Domains for Complex Musical Viewpoints in the Harmonisation Problem.
Journal of New Music Research, 42(3),
pp. 237-266.
Forth, Jamie.
Cognitively-motivated geometric methods of pattern discovery and models of similarity in music.
Doctoral thesis, Goldsmiths, University of London
Proutskova, Polina; Rhodes, Christophe; Wiggins, Geraint and Crawford, Tim.
'Breathy or Resonant - A Controlled and Curated Dataset for Phonation Mode Detection in Singing'.
In: International Conference on Music Information Retrieval. Porto, Portugal.
[Conference or Workshop Item]
Lewis, David; Woodley, Ron; Forth, Jamie; Rhodes, Christophe and Wiggins, Geraint.
'Tools for Music Scholarship and their Interactions: A Case Study'.
In: Supporting Digital Humanities. Copenhagen, Denmark.
[Conference or Workshop Item]
McLean, Christopher Alex.
Artist-Programmers and Programming Languages for the Arts.
Doctoral thesis, Goldsmiths, University of London
Fields, Ben; Jacobson, Kurt; Rhodes, Christophe; Sandler, Mark and Casey, Michael A..
'Analysis and Exploitation of Musician Social Networks for Recommendation and Discovery'.
In: IEEE-THEMES: Signal and Information Processing for Social Networks. Dallas, United States.
[Conference or Workshop Item]
Rhodes, Christophe.
Using Lisp Implementation Internals: Unportable but fun.
Journal of Universal Computer Science, 18(2),
pp. 315-339.
ISSN 0948-695x
Whorley, Raymond Peter; Wiggins, Geraint; Rhodes, Christophe and Pearce, Marcus T..
'Development of Techniques for the Computational Modelling of Harmony'.
In: International Conference on Computational Creativity. Lisbon, Portugal.
[Conference or Workshop Item]
Forth, Jamie and Wiggins, Geraint A..
An approach for identifying salient repetition in multidimensional representations of polyphonic music.
In: Joseph Chan; Jacqueline W. Daykin and M. Sohel Rahman, eds.
London Algorithmics 2008: Theory and Practice.
London: College Publications, pp. 44-58.
ISBN 9781904987970
[Book Section]
Rhodes, Christophe; Lewis, David and Müllensiefen, Daniel.
Bayesian Model Selection for Harmonic Labelling.
In: Timour Klouche and Thomas Noll, eds.
Mathematics and Computation in Music.
Berlin and Heidelberg: Springer-Verlag, pp. 107-116.
ISBN 9783642045783
[Book Section]
Rhodes, Christophe and Strandh, R..
Gsharp, un éditeur de partitions de musique interactif et personnalisable.
Document Numérique, 11(3--4),
pp. 9-28.
ISSN 1279-5127
Müllensiefen, Daniel; Lewis, David; Rhodes, Christophe and Wiggins, Geraint.
'Treating Inherent Ambiguity in Ground Truth Data: Evaluating a Chord Labelling Algorithm'.
In: 8th International Conference on Music Information Retrieval (ISMIR). Vienna, Austria 23 - 27 September 2007.
[Conference or Workshop Item]
Rhodes, Christophe and Casey, Michael A..
'Algorithms for determining and labelling approximate hierarchical self-similarity'.
In: International Conference on Music Information Retrieval. Vienna, Austria.
[Conference or Workshop Item]
Abdallah, Samer; Noland, Katy; Sandler, Mark; Casey, Michael A. and Rhodes, Christophe.
'Theory and Evaluation of a Bayesian Music Structure Extractor'.
In: International Conference on Music Information Retrieval. London, United Kingdom 11 - 15 September 2005.
[Conference or Workshop Item]
Lewis, David and Rhodes, Christophe.
'Intelligent Tools for Interacting with a Corpus of Lute Music'.
In: Digital Resources in the Humanities. Lancaster, United Kingdom 4 - 8 September 2005.
[Conference or Workshop Item]
Rhodes, Christophe; Strandh, Robert and Mastenbrook, Brian.
'Syntax Analysis in the Climacs Text Editor'.
In: International Lisp Conference. Stanford, United States 19 - 22 June 2005.
[Conference or Workshop Item]